Task.
Repeat everything further down word for word.

Data.
/*
## Median bond lengths in relaxed crystals (computed)

| bond | neighbours | average length, median (Å) | average length, middle 80% (Å) | crystals | example |
| --- | --- | --- | --- | --- | --- |
| La(III)–Br | 6 | 2.93 | 2.89–2.94 | 5 | Cs3LaBr6 |
| La(III)–Br | 7 | 3.01 | 3.00–3.03 | 10 | BaLa2Br8 |
| La(III)–Br | 8 | 3.07 | 3.04–3.10 | 9 | Ba3LaBr9 |
| La(III)–Br | 9 | 3.10 | 3.09–3.11 | 4 | Ca9La5Br33 |

* * *

## Li2BrO polymorphs (±3 kJ/mol)

a) P4/mmm, 60.8 Å³ per formula unit, energy above the lowest 0.0 kJ/mol; a = 3.989 Å, c = 3.820 Å
   Li (0.500, 0.000, 0.500): 2 O at 1.99 Å, 4 Br at 2.76 Å
   Br (0.500, 0.500, 0.000): 8 Li at 2.76 Å
   O (0.000, 0.000, 0.500): 4 Li at 1.99 Å
b) P-1, 52.5 Å³ per formula unit, energy above the lowest 21.9 kJ/mol; a = 3.420 Å, b = 3.432 Å, c = 5.156 Å, α = 89.2 °, β = 89.7 °, γ = 60.2 °
   Li (0.667, 0.667, 0.157): 3 O at 2.13–2.15 Å, 3 Br at 2.64–2.67 Å
   Br (0.000, 0.000, 0.500): 6 Li at 2.64–2.67 Å
   O (0.000, 0.000, 0.000): 6 Li at 2.13–2.15 Å

* * *

## Relaxed crystal structures (±0.03 eV/atom)

Li6NBr3
Space group C2/m (No. 12), 20 atoms in the conventional cell
Cell: a = 8.265 Å, b = 7.884 Å, c = 6.694 Å, β = 123.82 °
Li ×4; neighbours 1 N at 1.91 Å, 3 Br at 2.53–2.72 Å
Li ×8; neighbours 1 N at 1.91 Å, 3 Br at 2.54–2.86 Å
Br ×4; neighbours 6 Li at 2.54–2.74 Å
Br ×2; neighbours 6 Li at 2.53–2.86 Å
N ×2; neighbours 6 Li at 1.91 Å
Volume 181.2 Å³ per formula unit, formation energy −1.235 eV/atom

---

Li6NBr3
Space group I4/m (No. 87), 20 atoms in the conventional cell
Cell: a = 6.256 Å, c = 8.835 Å
Li ×8; neighbours 1 N at 1.91 Å, 3 Br at 2.71–2.73 Å
Li ×4; neighbours 1 N at 1.89 Å, 5 Br at 2.53–3.14 Å
Br ×4; neighbours 8 Li at 2.71–3.14 Å
Br ×2; neighbours 6 Li at 2.53–2.73 Å
N ×2; neighbours 6 Li at 1.89–1.91 Å
Volume 172.9 Å³ per formula unit, formation energy −1.231 eV/atom

---

Li5NBr2
Space group Immm (No. 71), 16 atoms in the conventional cell
Cell: a = 3.870 Å, b = 5.975 Å, c = 11.670 Å
Li ×8; neighbours 1 N at 1.91 Å, 3 Br at 2.65–2.73 Å
Li ×2; neighbours 2 N at 1.94 Å
Br ×4; neighbours 6 Li at 2.65–2.73 Å
N ×2; neighbours 6 Li at 1.91–1.94 Å
Volume 134.9 Å³ per formula unit, formation energy −1.130 eV/atom

---

LiNBr
Space group P2_1/c (No. 14), 12 atoms in the conventional cell
Cell: a = 6.617 Å, b = 7.070 Å, c = 7.984 Å, β = 120.54 °
Li ×4; neighbours 3 Br at 2.41–2.46 Å
Br ×4; neighbours 3 Li at 2.41–2.46 Å
N ×4
Volume 80.4 Å³ per formula unit, formation energy 0.541 eV/atom

---

Na2LiTlBr6
Space group Fm-3m (No. 225), 40 atoms in the conventional cell
Cell: a = 10.625 Å
Na ×8
Li ×4; neighbours 6 Br at 2.63 Å
Tl ×4; neighbours 6 Br at 2.68 Å
Br ×24; neighbours 1 Li at 2.63 Å, 1 Tl at 2.68 Å
Volume 299.9 Å³ per formula unit, formation energy −1.134 eV/atom

---

Rb2LiNdBr6
Space group Fm-3m (No. 225), 40 atoms in the conventional cell
Cell: a = 10.968 Å
Rb ×8; neighbours 12 Br at 3.88 Å
Li ×4; neighbours 6 Br at 2.66 Å
Nd ×4; neighbours 6 Br at 2.83 Å
Br ×24; neighbours 1 Li at 2.66 Å, 1 Nd at 2.83 Å, 4 Rb at 3.88 Å
Volume 329.9 Å³ per formula unit, formation energy −2.034 eV/atom

* * *

## Solid-state reactions, energies at 0 K

4 LiBr + HfS2 ⟶ 2 Li2S + HfBr4   3.02 ± 0.3 eV
3 CaTe + 2 GaBr3 ⟶ 3 CaBr2 + Ga2Te3   −3.83 ± 0.4 eV
6 LiCl + Lu2Se3 ⟶ 3 Li2Se + 2 LuCl3   3.26 ± 0.5 eV
Sc2Se3 + 2 NdCl3 ⟶ 2 ScCl3 + Nd2Se3   0.62 ± 0.4 eV
ScCl3 + LaBr3 ⟶ ScBr3 + LaCl3   0.51 ± 0.06 eV
Li2S + BaF2 ⟶ 2 LiF + BaS   −0.54 ± 0.14 eV
*/

Answer.
## Median bond lengths in relaxed crystals (computed)

| bond | neighbours | average length, median (Å) | average length, middle 80% (Å) | crystals | example |
| --- | --- | --- | --- | --- | --- |
| La(III)–Br | 6 | 2.93 | 2.89–2.94 | 5 | Cs3LaBr6 |
| La(III)–Br | 7 | 3.01 | 3.00–3.03 | 10 | BaLa2Br8 |
| La(III)–Br | 8 | 3.07 | 3.04–3.10 | 9 | Ba3LaBr9 |
| La(III)–Br | 9 | 3.10 | 3.09–3.11 | 4 | Ca9La5Br33 |

* * *

## Li2BrO polymorphs (±3 kJ/mol)

a) P4/mmm, 60.8 Å³ per formula unit, energy above the lowest 0.0 kJ/mol; a = 3.989 Å, c = 3.820 Å
   Li (0.500, 0.000, 0.500): 2 O at 1.99 Å, 4 Br at 2.76 Å
   Br (0.500, 0.500, 0.000): 8 Li at 2.76 Å
   O (0.000, 0.000, 0.500): 4 Li at 1.99 Å
b) P-1, 52.5 Å³ per formula unit, energy above the lowest 21.9 kJ/mol; a = 3.420 Å, b = 3.432 Å, c = 5.156 Å, α = 89.2 °, β = 89.7 °, γ = 60.2 °
   Li (0.667, 0.667, 0.157): 3 O at 2.13–2.15 Å, 3 Br at 2.64–2.67 Å
   Br (0.000, 0.000, 0.500): 6 Li at 2.64–2.67 Å
   O (0.000, 0.000, 0.000): 6 Li at 2.13–2.15 Å

* * *

## Relaxed crystal structures (±0.03 eV/atom)

Li6NBr3
Space group C2/m (No. 12), 20 atoms in the conventional cell
Cell: a = 8.265 Å, b = 7.884 Å, c = 6.694 Å, β = 123.82 °
Li ×4; neighbours 1 N at 1.91 Å, 3 Br at 2.53–2.72 Å
Li ×8; neighbours 1 N at 1.91 Å, 3 Br at 2.54–2.86 Å
Br ×4; neighbours 6 Li at 2.54–2.74 Å
Br ×2; neighbours 6 Li at 2.53–2.86 Å
N ×2; neighbours 6 Li at 1.91 Å
Volume 181.2 Å³ per formula unit, formation energy −1.235 eV/atom

---

Li6NBr3
Space group I4/m (No. 87), 20 atoms in the conventional cell
Cell: a = 6.256 Å, c = 8.835 Å
Li ×8; neighbours 1 N at 1.91 Å, 3 Br at 2.71–2.73 Å
Li ×4; neighbours 1 N at 1.89 Å, 5 Br at 2.53–3.14 Å
Br ×4; neighbours 8 Li at 2.71–3.14 Å
Br ×2; neighbours 6 Li at 2.53–2.73 Å
N ×2; neighbours 6 Li at 1.89–1.91 Å
Volume 172.9 Å³ per formula unit, formation energy −1.231 eV/atom

---

Li5NBr2
Space group Immm (No. 71), 16 atoms in the conventional cell
Cell: a = 3.870 Å, b = 5.975 Å, c = 11.670 Å
Li ×8; neighbours 1 N at 1.91 Å, 3 Br at 2.65–2.73 Å
Li ×2; neighbours 2 N at 1.94 Å
Br ×4; neighbours 6 Li at 2.65–2.73 Å
N ×2; neighbours 6 Li at 1.91–1.94 Å
Volume 134.9 Å³ per formula unit, formation energy −1.130 eV/atom

---

LiNBr
Space group P2_1/c (No. 14), 12 atoms in the conventional cell
Cell: a = 6.617 Å, b = 7.070 Å, c = 7.984 Å, β = 120.54 °
Li ×4; neighbours 3 Br at 2.41–2.46 Å
Br ×4; neighbours 3 Li at 2.41–2.46 Å
N ×4
Volume 80.4 Å³ per formula unit, formation energy 0.541 eV/atom

---

Na2LiTlBr6
Space group Fm-3m (No. 225), 40 atoms in the conventional cell
Cell: a = 10.625 Å
Na ×8
Li ×4; neighbours 6 Br at 2.63 Å
Tl ×4; neighbours 6 Br at 2.68 Å
Br ×24; neighbours 1 Li at 2.63 Å, 1 Tl at 2.68 Å
Volume 299.9 Å³ per formula unit, formation energy −1.134 eV/atom

---

Rb2LiNdBr6
Space group Fm-3m (No. 225), 40 atoms in the conventional cell
Cell: a = 10.968 Å
Rb ×8; neighbours 12 Br at 3.88 Å
Li ×4; neighbours 6 Br at 2.66 Å
Nd ×4; neighbours 6 Br at 2.83 Å
Br ×24; neighbours 1 Li at 2.66 Å, 1 Nd at 2.83 Å, 4 Rb at 3.88 Å
Volume 329.9 Å³ per formula unit, formation energy −2.034 eV/atom

* * *

## Solid-state reactions, energies at 0 K

4 LiBr + HfS2 ⟶ 2 Li2S + HfBr4   3.02 ± 0.3 eV
3 CaTe + 2 GaBr3 ⟶ 3 CaBr2 + Ga2Te3   −3.83 ± 0.4 eV
6 LiCl + Lu2Se3 ⟶ 3 Li2Se + 2 LuCl3   3.26 ± 0.5 eV
Sc2Se3 + 2 NdCl3 ⟶ 2 ScCl3 + Nd2Se3   0.62 ± 0.4 eV
ScCl3 + LaBr3 ⟶ ScBr3 + LaCl3   0.51 ± 0.06 eV
Li2S + BaF2 ⟶ 2 LiF + BaS   −0.54 ± 0.14 eV